== Given ==
# Relaxed crystal structures (calculated, from a machine-learned potential, ±0.03 eV per atom)

### Sr4Fe4O11
Space group Pnnm (No. 58), 38 atoms in the conventional cell
Cell: a = 5.471 Å, b = 10.877 Å, c = 7.712 Å
Sr ×8 at 0.7612 0.6279 0.7573
Fe ×4 at 0.2561 0.6212 0.0000
Fe ×4 at 0.2354 0.6326 0.5000
O ×8 at 0.2712 0.6132 0.2657
O ×2 at 0.0000 0.5000 0.5000
O ×2 at 0.0000 0.5000 0.0000
O ×4 at 0.9868 0.2380 0.0000
O ×2 at 0.5000 0.5000 0.0000
O ×4 at 0.4991 0.2547 0.0000
Volume 229.5 Å³ per formula unit, formation energy -44.21 eV per formula unit

---

### Sr2FeO4
Space group I4/mmm (No. 139), 14 atoms in the conventional cell
Cell: a = 3.832 Å, c = 12.325 Å
Sr ×4 at 0.0000 0.0000 0.6423
Fe ×2 at 0.0000 0.0000 0.0000
O ×4 at 0.0000 0.0000 0.8437
O ×4 at 0.0000 0.5000 0.0000
Volume 90.5 Å³ per formula unit, formation energy -17.75 eV per formula unit

---

### Sr4Fe3O10
Space group P-1 (No. 2), 34 atoms in the conventional cell
Cell: a = 7.510 Å, b = 7.751 Å, c = 8.858 Å, α = 64.11 °, β = 89.86 °, γ = 89.27 °
Sr ×2 at 0.5045 0.8855 0.2327
Sr ×2 at 0.0068 0.8995 0.2225
Sr ×2 at 0.9988 0.3784 0.2217
Sr ×2 at 0.4931 0.3840 0.2334
Fe ×2 at 0.7487 0.7473 0.0049
Fe ×2 at 0.7482 0.2468 0.0058
Fe ×2 at 0.8013 0.5265 0.4993
O ×2 at 0.6616 0.7089 0.4988
O ×2 at 0.5040 0.7430 0.0150
O ×2 at 0.2521 0.1323 0.2233
O ×2 at 0.2505 0.8576 0.7677
O ×2 at 0.7491 0.0030 0.0098
O ×2 at 0.9705 0.3438 0.4989
O ×2 at 0.0039 0.2582 0.9837
O ×2 at 0.7477 0.5976 0.2661
O ×2 at 0.7446 0.3653 0.7239
O ×2 at 0.2520 0.5065 0.0081
Volume 231.9 Å³ per formula unit, formation energy -38.79 eV per formula unit

---

### Sr3Fe2O6
Space group I4/mmm (No. 139), 22 atoms in the conventional cell
Cell: a = 3.879 Å, c = 19.919 Å
Sr ×4 at 0.5000 0.5000 0.1802
Sr ×2 at 0.5000 0.5000 0.0000
Fe ×4 at 0.5000 0.5000 0.3978
O ×4 at 0.5000 0.5000 0.3034
O ×8 at 0.5000 0.0000 0.4158
Volume 149.9 Å³ per formula unit, formation energy -28.30 eV per formula unit

---

### SrFeO3
Space group Pm-3m (No. 221), 5 atoms in the conventional cell
Cell: a = 3.820 Å
Sr ×1 at 0.5000 0.5000 0.5000
Fe ×1 at 0.0000 0.0000 0.0000
O ×3 at 0.5000 0.0000 0.0000
Volume 55.7 Å³ per formula unit, formation energy -11.28 eV per formula unit

---

### Sr3Fe2O5
Space group Cmmm (No. 65), 20 atoms in the conventional cell
Cell: a = 4.023 Å, b = 20.743 Å, c = 3.345 Å
Sr ×2 at 0.5000 0.0000 0.5000
Sr ×4 at 0.0000 0.3120 0.5000
Fe ×4 at 0.5000 0.4034 0.0000
O ×2 at 0.0000 0.0000 0.0000
O ×4 at 0.5000 0.0958 0.0000
O ×4 at 0.5000 0.3082 0.0000
Volume 139.6 Å³ per formula unit, formation energy -23.89 eV per formula unit

---

### Sr4Fe6O13
Space group Iba2 (No. 45), 92 atoms in the conventional cell
Cell: a = 10.893 Å, b = 19.546 Å, c = 5.351 Å
Sr ×8 at 0.1272 0.6548 0.5084
Sr ×8 at 0.1277 0.8370 0.5006
Fe ×8 at 0.3704 0.9661 0.5805
Fe ×8 at 0.3968 0.5485 0.5122
Fe ×8 at 0.3768 0.7475 0.5015
O ×8 at 0.3681 0.8743 0.5060
O ×8 at 0.3855 0.6447 0.4865
O ×8 at 0.4977 0.7590 0.7558
O ×8 at 0.2488 0.7476 0.7498
O ×8 at 0.2765 0.9642 0.9123
O ×8 at 0.0759 0.9538 0.3706
O ×4 at 0.5000 0.0000 0.8034
Volume 284.8 Å³ per formula unit, formation energy -51.95 eV per formula unit

---

### Sr16Fe16O41
Space group P1 (No. 1), 73 atoms in the conventional cell
Cell: a = 5.548 Å, b = 5.560 Å, c = 36.241 Å, α = 86.86 °, β = 86.21 °, γ = 60.18 °
Sr: neighbours 8 to 12 O at 2.39–3.36 Å
Fe: neighbours 4 to 6 O at 1.80–2.14 Å
O: neighbours 1 to 2 Fe at 1.80–2.14 Å, 2 to 4 Sr at 2.39–3.36 Å

== Exercise ==
Count the lines before this that hold "structures".

== Solution ==
1